WAUKEGAN REDEVELOPMENT AREA DESIGN GUIDELINESINTRODUCTION心6NE面This document was prepared by the City of WaukeganThe Design Guidelines identify the character,detailsto expand and clarify the concepts put forth in the 2003and maximum allowed development for all componentsWaukegan Lakefront-Downtown Master Plan.of the Master Plan.The Master Plan,the result of a nine-month process ofThis document is intended for use by both regulatingevaluation,design and public comment,was approvedagencies and private developers to achieve the goalsunanimously by the Waukegan City Council in Augustand objectives set forth in the Master Plan.When properlyof 2003.The Plan proposes the creation of three newimplemented,these Guidelines will create new districts,lakefront development districts,a fourth lakefront districtstreets and open spaces for Waukegan that will realizefeaturing a variety of open space amenities,and thethe long-term vision set forth by the citizens andrefinement of the Downtown district,all containing agovernment of Waukegan for their city.variety of land uses and building types.It also defines aseries of public investments in infrastructure,includingnew streets,public parks,and an enhanced lakefront.These elements combine to form an exciting new visionfor Waukegan,one that reconnects the downtown to LakeMichigan while stimulating significant new investmentin the city.2筑素衬网Z..ET WAUKEGAN REDEVELOPMENT AREA DESIGN GUIDELINESDESIGN GUIDELINES OVERVIEWOVERVIEW OF THE DESIGN GUIDELINESPURPOSE OF THE DESIGN GUIDELINESThe Design Guidelines support the key principlesThe purpose of the design guidelines is as follows:developed during the Master Plan process.Theseprinciples are:1.Define the overall design approach for districts andbuilding types.Emphasize mixed-use transit-oriented developmentThe four districts within the Master Plan.Downtown,Southin the Downtown and the HarborfrontLakefront,Harborfront,and North Harbor.have distinct andCreate strong pedestrian,transit,and roadwayshared characteristics.The Design Guidelines outline theconnections between Downtown and the Lakefrontsimilarities between districts,while articulating theProtect,restore,and enhance Waukegan's ravine anddistricts'unique elements.park systemRestore the Lakefront into a regional environmentalonfirm community goals for the design and quality ofand recreational assetnew development.Create a transportation framework that allows clearThese goals were outlined throughout an extensive public reviewaccess to the Lakefrontprocess that accompanied the development of the master plan.Encourage Harbor-related uses that complement anInput from local citizens and leaders was solicited and includedenvironmentally-based Lakefront.in the overall plan.The Guidelines outline specific regulations for the3.Establish clear rules for neighborhoods,blocks,lots.districts,building types,streets,and open spaces withinbuildings,streets,and open spaces.the Downtown and Lakefront area.These regulations areThe rules are developed as a means to guide development tofurther illustrated with the use of images that representproduce a harmonious built environment.They place prioritybest practices.The Guidelines are divided into fiveon the users of the neighborhood,whether they are residents,components:visitors,or workers.Development districts17CO 4.Provide clarity to private development interests about the·Building typesphysical and design framework within which they will beDevelopment densitiesrequired to work.Streets and open spaceAesthetic and programmatic development requirements areSustainable developmentarticulated so that developers have a clear understanding ofthe expectations for their workREQUIREMENTS OF DEVELOPERS5.Provide confidence to private development interestsWaukegan welcomes the contributions of the developmentthat neighboring properties will follow common standards.Common standards ensure that the integrity of acommunity in implementing its Master Plan.Developersneighborhood's character is maintained,securing propertymust comply with both the spirit and the letter of both thevalues and allowing the neighborhood to mature in aMaster Plan and the Design Guidelines.consistent manner.Exceptions to the Design Guidelines will be assessed on6.Provide a promotional tool for inclusion in requestsa case by case basis,but in all instances will be evaluatedfor proposal.against the principles and vision articulated in the MasterA clear and comprehensive plan helps to build interest andPlan.excitement,which encourages development.7.Unite the city in its evaluation of development proposals.The guidelines are a tool to measure the design intent ofdevelopment proposals,and to provide a common standardfor evaluation.Skidmore,Owings&Merrill LLP 3理筑素荷网Z.ZC.ET WAUKEGAN REDEVELOPMENT AREA DESIGN GUIDELINESDEVELOPMENT PROGRAMThe following tables show the allowable developmentfor each of the four districts of the Master Plan,and areintended to give an overview of the type,mix,and quantityof development.This program was developed throughan extensive process of economic evaluation of theopportunities presented in the Master Plan.It is presentedin greater detail in Chapter IV."Guidelines for DevelopmentDensities"DOWNTOWNHARBORFRONTResidentialResidentialHigh-density6 acres568 unitsHigh-density3 acres320 unitsMulti-family10 acres428 unitsMulti-family5 acres428 unitsSingle family attached4 acres60 unitsSingle family attached14 acres305 unitsSingle family detached1acre2 unitsSingle family detached400044++40。。。0。。44++0.0.4+TOTAL21 acres1,058 unitsTOTAL22 acres1,052 unitsAverage Density49 du/acreAverage Density46 du/acreOther DevelopmentOther DevelopmentRetail/Office典2 acres'rFr228,000sfRetail/Office6 acres117,600sfMarina Functionsbw2Marina FunctionsI acre20.000sfCivic/Sports5 acres100.000sfCivic/SportsNon-Accessory Parking**Non-Accessory Parking3 acres167.000sfTOTAL7 acres318,400sfTOTAL10 acres304,600sfSOUTH LAKEFRONTNORTH HARBORResidentialResidentialHigh-densityHigh-density。。=4+4+。。。。4Multi-family5 acres176 unitsMulti-family12 acres644 unitsSingle family attached15 acres234 unitsSingle family attached18 acres214 unitsSingle family detached29 acres336 unitsSingle family detached3 acres38 unitsTOTAL49 acres746 unitsTOTAL33 acres896 unitsAverage Density15 du/acreAverage Density27 du/acreOther DevelopmentOther DevelopmentRetail/Office1 acre38.400sfRetail/Office7 acres91,200sfMarina FunctionsMarina FunctionsCivic/SportsRANRRENERNNN如:Civic/Sports1 acre200,000sfNon.Accessory ParkingNon-Accessory Parking。。,。。。-。。。,。。。,TOTAL1 acre38.,400sfTOTAL8 acres291,200sfSkidmore,Owings&Merrill LLP 5理筑素荷网ZC.ET WAUKEGAN REDEVELOPMENT AREA DESIGN GUIDELINESWAUKEGAN'S CHARACTERIn developing both the Master Plan and the design guidelines,In the initial phase of downtown revitalization andcareful consideration was given to the existing conditions inlakefront development,these characteristics thatWaukegan's downtown and lakefront,including open spaces,set Waukegan apart should be enhanced.buildings and street character.DowntownWaukegan's character is eclectic,and reflects its position·A diverse mix of usesas an evolving Great Lakes city.Its architecture has been·Retailinfluenced by its roots as a Midwestern town,its proximity·Governmentto Chicago,and its growth throughout the 20th century.·EducationThe buildings,streets,signs and parks have a tremendous·Housingvariety of design styles,ranging from Victorian structuresto significant mid 20th century office buildingsHarbor and MarinaA strong sense of placeDowntown Waukegan's focus is Genesee Street,a pedestrian.·Active Marinafriendly,commercial stretch of cafes,offices and shops·Public WaterfrontAlong this street and throughout the area,significant·Harborfront diningarchitectural character is evident in the Waukegan Building,Pedestrian accessthe 1 S.Genesee Bank,and the Genesee Theater.Despitesome neglect over the years,the craft and care given to theseNeighborhoodsbuildings are evident today.As a result of their presence,·Variety of homesdowntown Waukegan has an architectural tradition onTree-lined,walkable streetswhich it can continue to build.Hedges articulated fencesToday the Illinois State Park Beach and other environmentalRetailareas enrich Waukegan and provide a connection to nature.Unique shops and storefrontsWaukegan's river,ravine systemn and parks contribute to aActive streetshigh-quality interconnected open-space system.Building CraftCool breezes and vast lake vistas give the harbor andFacade treatment of historic buildingsmarina a freshness and liveliness not often associated withSignage on historic buildingsa Midwestern town.From downtown the lake's presence isSpecial attention to street cornersfelt in views down streets and across parks.The Master Plan·Iconic retail signsacknowledges the importance of the lake.Opportunitiessuch as this define Waukegan,and should be preservedStreetsand strengthened.Variety of building typesViews to Lake MichiganMain street character of Genesee StreetParksConnection with neighborhoodsVariety,from urban park plazas to neighborhoodplaygroundsRavinesConnection with neighborhoods·Bridge views·Walking pathsLake PresenceViews from Downtown and Lakefront districtsBeach and Marina attractionSkidmore,Owings&Merrill LLP7理素前网Z..WET

Give each line further down that contains "atoms".

# Computed conformers (gas phase, atoms numbered as in the SMILES, hydrogens last, machine-learned potential, ±0.1 kcal/mol)

## COc1[nH]cc(C(F)(F)F)c1C(C)C

| conformer | shape | ΔE (kcal/mol) |
| --- | --- | --- |
| 1 | C1-O2-C3-N4 -77°; C5-C6-C7-F8 119°; C6-C11-C12-C13 127° | 0.00 |
| 2 | C1-O2-C3-N4 -97°; C5-C6-C7-F8 123°; C6-C11-C12-C13 -146° | 0.27 |
| 3 | C1-O2-C3-N4 -101°; C5-C6-C7-F8 -105°; C6-C11-C12-C13 -52° | 0.49 |
| 4 | C1-O2-C3-N4 -99°; C5-C6-C7-F8 -134°; C6-C11-C12-C13 -73° | 0.60 |

## COP(=O)(OC)OCCc1ccccc1

| conformer | shape | ΔE (kcal/mol) |
| --- | --- | --- |
| 1 | C1-O2-P3-O4 -47°; O2-P3-O5-C6 78°; O2-P3-O7-C8 -149°; P3-O7-C8-C9 131°; O7-C8-C9-C10 -58° | 0.00 |
| 2 | C1-O2-P3-O4 40°; O2-P3-O5-C6 -74°; O2-P3-O7-C8 -51°; P3-O7-C8-C9 144°; O7-C8-C9-C10 -64° | 0.25 |
| 3 | C1-O2-P3-O4 -42°; O2-P3-O5-C6 -173°; O2-P3-O7-C8 79°; P3-O7-C8-C9 78°; O7-C8-C9-C10 54° | 0.57 |
| 4 | C1-O2-P3-O4 53°; O2-P3-O5-C6 51°; O2-P3-O7-C8 151°; P3-O7-C8-C9 -131°; O7-C8-C9-C10 58° | 0.67 |
| 5 | C1-O2-P3-O4 -178°; O2-P3-O5-C6 -180°; O2-P3-O7-C8 83°; P3-O7-C8-C9 77°; O7-C8-C9-C10 52° | 1.20 |

## O=S(=O)(NC1CCCC1)[C@]12CC[C@H](CSc3nnco3)C[C@@H]1CC2

| conformer | shape | ΔE (kcal/mol) |
| --- | --- | --- |
| 1 | O1-S2-N4-C5 130°; S2-N4-C5-C6 164°; O1-S2-C10-C11 43°; C12-C13-C14-S15 170°; C13-C14-S15-C16 -76°; S2 on C10 axial; C24 on C10 equatorial; C14 on C13 equatorial; C23 on C22 equatorial | 0.00 |
| 2 | O1-S2-N4-C5 128°; S2-N4-C5-C6 166°; O1-S2-C10-C11 44°; C12-C13-C14-S15 170°; C13-C14-S15-C16 -77°; S2 on C10 axial; C24 on C10 equatorial; C14 on C13 equatorial; C23 on C22 equatorial | 0.54 |
| 3 | O1-S2-N4-C5 10°; S2-N4-C5-C6 -85°; O1-S2-C10-C11 44°; C12-C13-C14-S15 170°; C13-C14-S15-C16 -76°; S2 on C10 axial; C24 on C10 equatorial; C14 on C13 equatorial; C23 on C22 equatorial | 0.61 |
| 4 | O1-S2-N4-C5 -135°; S2-N4-C5-C6 81°; O1-S2-C10-C11 -178°; C12-C13-C14-S15 -65°; C13-C14-S15-C16 -96°; S2 on C10 axial; C24 on C10 equatorial; C14 on C13 equatorial; C23 on C22 equatorial | 1.74 |
| 5 | O1-S2-N4-C5 9°; S2-N4-C5-C6 -167°; O1-S2-C10-C11 -176°; C12-C13-C14-S15 56°; C13-C14-S15-C16 -98°; S2 on C10 axial; C24 on C10 equatorial; C14 on C13 equatorial; C23 on C22 equatorial | 1.81 |

## C1C[C@H]2OCN[C@H]2N1

| conformer | shape | ΔE (kcal/mol) |
| --- | --- | --- |
| 1 | differs in other angles | 0.00 |
| 2 | differs in other angles | 0.73 |
| 3 | differs in other angles | 2.06 |
| 4 | differs in other angles | 2.46 |
| 5 | differs in other angles | 3.78 |

## C1C[C@H]2OCN[C@@H]2N1

| conformer | shape | ΔE (kcal/mol) |
| --- | --- | --- |
| 1 | differs in other angles | 0.00 |
| 2 | differs in other angles | 1.54 |
| 3 | differs in other angles | 2.33 |
| 4 | differs in other angles | 2.81 |

-----

**Electron affinities of radicals (computed, isolated molecules, 298.15 K, ±0.5 kcal/mol)**

radical                        anion                           electron affinity (kcal/mol)
COCC=NC[S]                     COCC=NC[S-]                     54.1
[CH2]C(=O)Oc1ccc2cc(C=O)oc2c1  [CH2-]C(=O)Oc1ccc2cc(C=O)oc2c1  58.1

# Computed conformers (gas phase, atoms numbered as in the SMILES, hydrogens last, machine-learned potential, ±0.1 kcal/mol)